Welcome, dear one!

I'd love to share with you my personal invitation to live your most inspiring, empowering, aligned, expansive vision for your life!

Feel free to listen and explore how 1-on-1 coaching with me could help you manifest your dream life into a life you love and enjoy daily!



Testimonial from Valerie Hwang

“I’ve never been able to access the quiet sacred space within. I don’t need coaching or direction, I just need quiet and that’s what you provide. There’s a lot of noise and so I’m really relieved that you provide quiet.

I don’t think there are many people out there that genuinely provide quiet and I definitely need that more than I need cheerleading or direction or anything else.

My frustration with always succumbing to giving into the noise. It’s just so incessant that I start to convince myself that “Oh, they must be right.” because they’re just like *baaahhhhhh* [loud] but time and time again I just realize how exhausting that is.

And I don’t want to be noisy myself. Because there’s so much of that going on I feel the need to be louder than I want to be and I don’t have any desire to be loud. I have a desire to be listened to. I don’t want to force anybody to listen to me. I think there’s always that inner dilemma going on.

But I really want to sit in that place of perfect quiet and just rightness.

If I can use that as a base, then I’ll be much happier with myself regardless of what the world is doing.”


1-on-1 Coaching with Karolyn


Calling in Asian Womxn Ready To Thrive!

“I just want to be happy.

I want to feel worthy of love and be loved, to let love in.”

I work with sisters 1-on-1 to get really centered on what is blocking you from living your ideal vision for your life, and helping you come to awareness in what is blocking you so that you can honor, process, and let go of limiting beliefs, stories, and patterns of living that are no longer serving you,

and thrive in your unique abilities to receive and manifest your most joyful, peaceful, harmonious dream vision for yourself and your life!

Knowing “I deserve to feel peaceful, joyful, and fulfilled!

I am loved, supported, and have everything I need to thrive!

I am because of my ancestors, I am my ancestors’ wildest dreams!

I’m ready, let’s go!”




What are the stories you’ve been told about your survival?

About yourself and your ancestors and who they are?

We will play with the narratives and practices of how we have been taught and conditioned to survive, and our beliefs around surviving.


What does living mean to you as a 1st and next generation Asian Pacific Islander Womxn?

Are you allowed to just live and be?

If so, how? Will it happen, only after you accomplish x,y,z, and deserve to just live and be?

We will play with the narratives, practices, and beliefs about our “living.”


No more trying, striving.

You are Goddess energy embodied.

You embody and reflect Goddess energy in your every cell and movement,

practicing gratitude for the sacredness of your existence and connection to the energies in the universe.

The light permeating from you inspires and invites everyone you come across to allow their lights to shine and to thrive as well.

We will work on cultivating commitments and practices to bring our energy of thriving into the New Year.

1st Generation Experiences as Asian Pacific Islander Womxn

Intergenerational trauma.

As 1st and next generation Asian Pacific Islander womxn, what forms of ancestral trauma do we unconsciously and consciously carry with us as we navigate our journeys?

Some of the potential experiences to explore:

  • Perhaps you navigate an unhealthy attachment to external validation or comparing your sense of self-worth to others’ seemingly “perfect, successful” lives on social media

  • Low self-esteem, self-sabotage, not feeling “good enough”

  • Creating a false sense of who you think you need to be to access care, love, and acceptance

  • Shame/blame, failure/success, perfectionism

  • Pressure of family and societal expectations

  • Unhealthy relationships and relationship dynamics

  • Anxiety, depression, and other mental health issues

  • Believing that your inner needs are secondary and that being assertive will make you a “bitch” or “selfish.”


Intergenerational wisdom.

How might we reconnect to our ancestors and the wisdom and practices of our cultures to help us deepen our relationship within?

We will create space to explore the ancient wisdom and cultural practices of our ancestors in our journeys,

  • tapping into the power of communal healing, support, and thriving together as API sisters

  • intuitive-based living

  • energy systems and chakra healing

  • meditation

  • ancestral spiritual practices

  • creation, destruction, and creativity

  • play, movement, music, humor, expression

  • creating affirmations and permissions for ourselves

  • embodying thriving


Connecting to the Body’s Wisdom & Intuition

We will go on a journey to explore our chakra, Qi or Prana, all names for similar ancient understandings of our life force or energy systems in our body.

According to Reshma Patel of Ananda Integrative Medicine in Los Angeles, “deficiencies can be caused by a lack of sleep, food, shelter, clean water, fresh air, and other physical elements the human body needs to properly function.

An imbalance can also be caused by insufficient mental stimulation, love, and social interaction”

She goes on to share “it’s also possible to have excess qi as a result of environmental toxins like polluted air or waiter, or from too much physical activity, stress, negative emotion, or overeating.”

If our energy systems are out of balance, we can experience physical symptoms of fatigue, irritability, hormone imbalance, pain, muscle weakness, depression, cramping, and stress.”

We will explore strengthening our relationship to our body’s wisdom through experiential practices that help cultivate deeper awareness and care for our whole being without guilt, shame, or condition.


Meditation and Mindful Awareness

Most of us in Western societies are conditioned to operate our daily awareness through our “thinking” mind, ignoring other parts of our awareness or consciousness, such as our intuitive, emotional, or experiential senses through our lived experiences in our bodies.

Particularly for womxn of color and Asian Pacific Islander womxn, there are many ways in which we have been conditioned to shut off different parts of our gifts, our experiences and those of our ancestors’, our intuitive wisdom-knowing.

We will go on a journey to explore the ancient practice of meditation, using the basic practice of anapanasati, Sanskrit for “awareness of breath.”

In our work together, I will help guide you in observation of your moment to moment experiences using our breath and body’s awareness at the energetic, experiential levels.

Through meditation and mindful awareness practices, we will practice listening deeply to our body’s core needs, and sitting with whatever arises with deep love, care, compassion, and acceptance.

When we can sit with the reality of what is versus what we desire to be true or not be true, we begin to plant the seeds of our own healing, transformation, and liberation.


Creativity & Manifestation

Each week we will explore the 7 chakra energy centers along the spine using:



self-care visioning,

embodiment and theater play,



affirmation and manifestation,

vision boards,

and other creative tools

Surviving- In our exploration through Surviving we will explore our:

Root (Survival + Security blocked by fear),

Sacral (Creativity + Pleasure blocked by guilt),

Solar Plexus (Willpower + Self-confidence blocked by shame),

Living- In Living, we will explore our:

Heart (Love and Relationships blocked by grief),

the bridge between the lower “earthly” chakras: the Root, the Sacral, and the Solar Plexus,

and the upper “spiritual” chakras: the Throat, the 3rd Eye, and the Crown chakras.

Thriving - In Thriving, we will explore our:

Throat (Self-expression, Speaking truth, Clarity of Life Vision blocked by lies),

3rd Eye (Intuition blocked by illusion/delusion) and

Crown chakra (Spiritual awareness blocked by attachment to ego).

We will continually commit to our inner healing and growth through creating our Self-Care Plans and Vision Boards for our healing journeys ahead,


  • what we want to work on,

  • commit to practicing, or

  • give ourselves,

  • Incorporating the lessons you’ve learned and gifts of realization you’ve gained about yourself through your:

  • Exploration of your awareness,

  • 7 energy/chakras,

  • identities,

  • core needs,

  • self-expression, and

  • your beliefs/narratives/practices around surviving, living, and thriving in the journey.


Letting Love In

We’re going to support you with giving yourself safe space to understand how you think about yourself, and uncover the subconscious beliefs and agreements you have that block you from feeling inherently worthy of unconditional love, safety, care, and belonging.

Oftentimes, it is the voices or unhealed trauma we inherited from our parents or family of origin.

You’ll learn how to let go of these agreements that are no longer yours so you can feel that you are inherently worthy and start to love yourself and your life from a place of gratitude, abundance, and thriving.

Safety to Feel

Your Emotions

& Love What Lights You Up

Did you grow up feeling unsafe to feel and express your emotions? Were you silenced or perhaps dealing with emotions was modeled to you by your parents or family? So you wanted to be the complete opposite or cut yourself off from feeling anything or connecting deeply or vulnerably with anyone?

Or were you taught that what you love to do or are passionate about isn’t practical or doesn’t make money or isn’t important beyond survival day to day?

You’ll learn how to honor your emotions with unconditional love and compassion and honor your body’s Yes’s and No’s so you express what you need and what you want without fear of rejection or not being loved for who you truly are.

Through this you will finally feel confident and ready to let in the healthy, supportive relationships you want and deserve in your life.

You’ll also learn that you’re safe to want what you want, love what and who you love, and reclaim your connection to your joy, play, pleasure, creativity, and natural expressions, making love to life and letting life make love to you!

Trusting Myself &

My Dreams

Did you feel a lot of pressure to perform and live up to your family’s expectations for you to go to get good grades, go to a good school, get a good job and make good money, get married and have kids by a certain age?

Or do you compare yourself to others or constantly beat yourself up or are your own worst judge? Do you doubt your abilities?

You’ll learn the root of your people pleasing, perfectionism, even why you may be so attached to your identities that you’ve worked so hard at by building your career, your reputation in your community, and even the “friendships” you’ve made to get there.

You’ll learn that when you’ve mastered the first 2 steps of loving yourself and honoring what lights you up and brings you joy inside, when you make love to life you don’t have to force things as hard and abundance comes naturally to you to support you in creating your dreams because you’re constantly feeling resourced from abundance as your birthright. You can weather hard times and good, knowing that neither are a reflection of your inherent worth, and it’s all a part of a larger vision for your life.

We can let our inner children know that it’s safe to come back home, be loved, and supported unconditionally, and that we can dream BIG again!

So, are you ready to love yourself and your life, and trust yourself to dream BIG and thrive? Then, LET’S GOOOOO!!

How It Works

6 month 1-on-1 Coaching with Karolyn

+3x a month coaching sessions (60 min)

+In between support Monday-Thursday


You are not your trauma.

Here is a clip of Avatar Korra feeling defeated when she has her powers taken away from her, but her ancestors come through to help connect her back to her roots and remind her of

who she is and who she comes from.

Through her trauma and challenges, she learns humility and compassion for herself and others, reconnects to her powers with greater wisdom, to then be able to help her whole community reconnect to the powers given to them by their ancestors.

The page is interrupted here by numbers from a calculation:
# Conformers (calculated, gas phase, atoms numbered as in the SMILES, hydrogens last, ±0.004 eV)

## OCCSCB(O)O

| conformer | shape | relative energy (eV) |
| --- | --- | --- |
| 1 | H9-O1-C2-C3 50°; O1-C2-C3-S4 -59°; C2-C3-S4-C5 -70°; C3-S4-C5-B6 -157°; S4-C5-B6-O7 -155° | 0.000 |
| 2 | H9-O1-C2-C3 69°; O1-C2-C3-S4 177°; C2-C3-S4-C5 -79°; C3-S4-C5-B6 -71°; S4-C5-B6-O7 163° | 0.060 |
| 3 | H9-O1-C2-C3 72°; O1-C2-C3-S4 178°; C2-C3-S4-C5 73°; C3-S4-C5-B6 154°; S4-C5-B6-O7 -25° | 0.090 |

## OCCSCOC(F)(F)F

| conformer | shape | relative energy (eV) |
| --- | --- | --- |
| 1 | H11-O1-C2-C3 69°; O1-C2-C3-S4 -72°; C2-C3-S4-C5 80°; C3-S4-C5-O6 -88°; S4-C5-O6-C7 -174°; hydrogen bond O1-H···O6 2.04 Å | 0.000 |
| 2 | H11-O1-C2-C3 54°; O1-C2-C3-S4 -60°; C2-C3-S4-C5 -76°; C3-S4-C5-O6 -70°; S4-C5-O6-C7 169° | 0.011 |
| 3 | H11-O1-C2-C3 -177°; O1-C2-C3-S4 67°; C2-C3-S4-C5 -84°; C3-S4-C5-O6 -73°; S4-C5-O6-C7 168° | 0.043 |
| 4 | H11-O1-C2-C3 56°; O1-C2-C3-S4 -67°; C2-C3-S4-C5 147°; C3-S4-C5-O6 70°; S4-C5-O6-C7 -175° | 0.062 |
| 5 | H11-O1-C2-C3 -179°; O1-C2-C3-S4 -179°; C2-C3-S4-C5 81°; C3-S4-C5-O6 71°; S4-C5-O6-C7 -170° | 0.089 |

## OCCSC[SiH3]

| conformer | shape | relative energy (eV) |
| --- | --- | --- |
| 1 | H7-O1-C2-C3 48°; O1-C2-C3-S4 -58°; C2-C3-S4-C5 -71°; C3-S4-C5-Si6 -176° | 0.000 |
| 2 | H7-O1-C2-C3 -50°; O1-C2-C3-S4 58°; C2-C3-S4-C5 76°; C3-S4-C5-Si6 81° | 0.019 |
| 3 | H7-O1-C2-C3 65°; O1-C2-C3-S4 -55°; C2-C3-S4-C5 97°; C3-S4-C5-Si6 -166° | 0.050 |
| 4 | H7-O1-C2-C3 64°; O1-C2-C3-S4 -56°; C2-C3-S4-C5 98°; C3-S4-C5-Si6 81° | 0.056 |
| 5 | H7-O1-C2-C3 52°; O1-C2-C3-S4 -66°; C2-C3-S4-C5 154°; C3-S4-C5-Si6 -176° | 0.061 |

## OCCSCc1ccccc1

| conformer | shape | relative energy (eV) |
| --- | --- | --- |
| 1 | H12-O1-C2-C3 -46°; O1-C2-C3-S4 56°; C2-C3-S4-C5 69°; C3-S4-C5-C6 58°; S4-C5-C6-C7 64° | 0.000 |
| 2 | H12-O1-C2-C3 -58°; O1-C2-C3-S4 57°; C2-C3-S4-C5 91°; C3-S4-C5-C6 -58°; S4-C5-C6-C7 110° | 0.031 |
| 3 | H12-O1-C2-C3 48°; O1-C2-C3-S4 -57°; C2-C3-S4-C5 -73°; C3-S4-C5-C6 -177°; S4-C5-C6-C7 86° | 0.062 |
| 4 | H12-O1-C2-C3 -175°; O1-C2-C3-S4 69°; C2-C3-S4-C5 -81°; C3-S4-C5-C6 -59°; S4-C5-C6-C7 -73° | 0.071 |
| 5 | H12-O1-C2-C3 52°; O1-C2-C3-S4 -67°; C2-C3-S4-C5 160°; C3-S4-C5-C6 59°; S4-C5-C6-C7 -111° | 0.072 |

## OCSCC(F)F

| conformer | shape | relative energy (eV) |
| --- | --- | --- |
| 1 | H8-O1-C2-S3 67°; O1-C2-S3-C4 -90°; C2-S3-C4-C5 79°; S3-C4-C5-F6 173° | 0.000 |
| 2 | H8-O1-C2-S3 -56°; O1-C2-S3-C4 -63°; C2-S3-C4-C5 -88°; S3-C4-C5-F6 174° | 0.038 |
| 3 | H8-O1-C2-S3 57°; O1-C2-S3-C4 62°; C2-S3-C4-C5 89°; S3-C4-C5-F6 -58° | 0.042 |
| 4 | H8-O1-C2-S3 88°; O1-C2-S3-C4 -48°; C2-S3-C4-C5 -67°; S3-C4-C5-F6 71° | 0.054 |
| 5 | H8-O1-C2-S3 -56°; O1-C2-S3-C4 -65°; C2-S3-C4-C5 176°; S3-C4-C5-F6 175° | 0.089 |

## OCSCC1CC1

| conformer | shape | relative energy (eV) |
| --- | --- | --- |
| 1 | H8-O1-C2-S3 -53°; O1-C2-S3-C4 -60°; C2-S3-C4-C5 -64°; S3-C4-C5-C6 91° | 0.000 |
| 2 | H8-O1-C2-S3 -53°; O1-C2-S3-C4 -65°; C2-S3-C4-C5 -75°; S3-C4-C5-C6 -81° | 0.042 |
| 3 | H8-O1-C2-S3 53°; O1-C2-S3-C4 67°; C2-S3-C4-C5 -180°; S3-C4-C5-C6 152° | 0.044 |
| 4 | H8-O1-C2-S3 48°; O1-C2-S3-C4 72°; C2-S3-C4-C5 -72°; S3-C4-C5-C6 -78° | 0.047 |
| 5 | H8-O1-C2-S3 -46°; O1-C2-S3-C4 -73°; C2-S3-C4-C5 82°; S3-C4-C5-C6 -163° | 0.077 |
The page goes on here.

Allow yourself permission to heal, be supported, and thrive,

with the wisdom-knowing that:

When you heal yourself, you simultaneously create the seed of healing in your community.

When you transform yourself, you simultaneously create the seed of transformation in your community,

When you liberate yourself, you simultaneously create the seed of liberation in your community.



At the completion of the journey you’ll have: 

  1. Feel more grounded and connected to yourself and your body

  2. Love yourself and feel deeply deserving to prioritize your well being and self-care daily and weekly

  3. And when you fall off, have the inner tools to practice compassion, listen to and heal through what needs tending to, and grow through the process

  4. Have a clear sense of who you are, what you desire, and feel unconditionally loved and supported so that you can trust yourself to take action toward your dream goals

  5. Feel safe to be authentically you and share yourself more fully you with others for more intimate, fulfilling, relationships

  6. Cultivated a deeper awareness of your body, feelings, and higher intuition 

  7. Explored your experiences navigating your identities as an API womxn

  8. Opportunities to cultivate deeper connection with your ancestors and activate their love and wisdom and guidance within you

  9. Become more aware of your unconscious beliefs of who you think you need to be in order to access unconditional care, love, and acceptance

  10. Opportunities to practice being more grounded in who you are, embodying confidence, presence, and empowerment as an API womxn

  11. Opened up more spaciousness for being, feeling, doing, loving, expressing, understanding, and wisdom  

  12. Opportunities to build relationships with other API womxn, and heal x support x thrive together as we navigate our journeys!

Energetic Investment:


Deposit of $888

plus 6 payments of $768

or pay in full of $5,000

or 2 payments of $2,600

Longer payment plans available

through Klarna and Affirm that offer zero to low-interest financing

for those who find this resource helpful.

Testimonial from Jeanne Ngo

  • Before joining the program I felt lost and skeptical

    My life before joining the program I felt lost,

    I felt hopeless, I was angry at the world,

    I was angry at myself for feeling self hatred. I found myself creating stories of people and of myself. I found myself only focusing on the negative side of people. I was constantly in "embrace for impact" mode. Prior to joining I had a lot of reservations- would this even work?

    How is this even going to help me when I've tried going to therapist before? How is this going to be any different? I feared that my experiences would be the same as others and the impacts would only be temporary and that in a few months I would feel the same darkness once again.

  • Immediate difference

    As I started the program, there was an immediate difference- it wasn't a simple "venting" session that I've experienced with other therapists, but instead there was a large focus on being aware, being present,

    breathing through meditation and through understanding of energy.

    I remember the first session it was very difficult to focus, it was difficult to understand what we were doing and how this would help me. I remember repeatedly stating my objective - I wanted to become confident, I wanted to be at peace, I wanted to be happy. I had tunnel vision and was so focused on how to get there.

  • New Awareness & Presence

    As I continued through the program- my reservations completely changed. I started to understand myself and be present with myself in ways that I have never done before. Rather than be dismissive and focused on end result, I started to understand that it wasn't about the end goal, but instead it was understanding the why and finding true inner acceptance.

    Meditation, journaling, learning about different energy centers of the body (chakra) allowed me to explore my true self, become at peace, and acknowledge the grieving process.

  • Hope that a Happy & Fulfilling Life Is Possible

    One obvious result that not just I observed, but my significant other observed:

    After each session- my emotional and physical energy skyrocketed.

    After each session- I was smiling a lot, jumping up and down (quite literally),

    I was just in the best mood- it was contagious to both my dog and my significant other.

    What are the 3 most significant improvements in your life thanks to your work with Karolyn?

    - I am aware of my emotional and physical state when elevated

    - I have started to understand my inner self

    - I have hope. I am hopeful that a happy and fulfilled life is attainable!

What would a more

fully aligned,




wise, and


you feel like in your everyday experience and journey?

Take a chance. Book a 1-on-1.

Book a 30 minute call with me to explore what you would like to manifest in your life, and see if working 1-on-1 with me could support your ideal vision for healing, growth, and transformation.

I look forward to connecting with you to explore what living your best life could look like moving forward!